By Linda Lee
I love thinking about hand evaluation. When we start out playing bridge it seems so very simple:
Add up your high card points 1, 2, 3, 4.
Then add up your distribution points. When I learned to play we counted shortness points:
3 for a void, 2 for a singleton and 1 for a doubleton.
Did I have 13 points in total? If I did I could open the bidding. Now beginners often learn to count length points adding an extra point for long suits, one for the fifth card and one more for each other card. That seems simple enough and it is beautifully easy to explain. Those extra little cards take tricks eventually, just like the aces and kings.
In fact, if you look at the arithmetic generally both methods will give you the same answer. When you have long suits you have to have short suits. So if you start with 4-3-3-3 (no distribution) and add a card to the four card suit you have to take one away from a three card suit and in both methods you have one distribution point. However, since the long card counting method does not give you extra points for extra four card suits you don’t get any extra points for being say 5-4-2-2. So here there is a difference since the short suit counters consider this worth more than 5-3-3-2 and the long suit counters don’t.
Does this all matter? I don’t think so. There are so many more things that go into hand evaluation that a point or two for distribution just doesn’t cut it. So it seems to me that if you find it easier to explain long suit counting or you feel short suit counting gives you a more accurate result, it?s up to use as a teacher.
When I evaluate a hand I look at a lot of other things. I think today most bridge players are opening weaker and weaker hands. It is a big advantage to open the bidding; it’s safer and it uses up the opponents space, if they have some cards. Playing in a championship our side did not open a hand with a hand that looked something like this and it cost up a game swing:
♠ 52 ♥ AQ1043 ♦ 76 ♣ A32
Our side can make 4♥. The opponents bid up to four of a minor and played it there. We never entered the auction. Partner was 5-5 in hearts and clubs with the♥J7652 and ♣KQ1076 and just didn’t have the strength to enter the auction vulnerable.
**Computed heats of reaction (gas phase, 298.15 K, ±3 kJ/mol)**

{"reaction": "N#Cc1ccc2nc([N+](=O)[O-])[nH]c2c1 + 3 [H][H] ⇌ N#Cc1ccc2nc(N)[nH]c2c1 + 2 O", "type": "reduction of the nitro group with hydrogen", "delta_h_kj_per_mol": -508, "gibbs_energy_of_reaction_kj_per_mol": -495}

-----

Bonds broken and formed (computed, gas phase, 298.15 K, bond dissociation enthalpies in kJ/mol, machine-learned potential, ±2 kJ/mol):

CC(C)COC(=O)c1cccc(C#N)c1 + OO -> N#CO + CC(C)COC(=O)c1cccc(O)c1; broken C-C in CC(C)COC(=O)c1cccc(C#N)c1 557.6, O-O in OO 209.5; formed C-O in N#CO 491.9, C-O in CC(C)COC(=O)c1cccc(O)c1 468.0; ΔH 767.1 - 959.9 = -192.8 kJ/mol

CSc1cc(N)n[nH]1 + N -> NN + CSc1ccn[nH]1; broken N-C in CSc1cc(N)n[nH]1 454.9, N-H in N 448.6; formed N-N in NN 273.5, C-H in CSc1ccn[nH]1 485.1; ΔH 903.5 - 758.6 = 144.9 kJ/mol

-----

Conformers, calculated (gas phase, atoms numbered as in the SMILES, hydrogens last, from a machine-learned potential, ±0.4 kJ/mol)

CSN1CC[C@H](S)C1:

| conformer | shape | energy above the lowest (kJ/mol) |
| --- | --- | --- |
| 1 | C1-S2-N3-C4 119°; C5-C6-S7-H17 -65° | 0.0 |
| 2 | C1-S2-N3-C4 -118°; C5-C6-S7-H17 -59° | 0.8 |
| 3 | C1-S2-N3-C4 -125°; C5-C6-S7-H17 70° | 2.9 |
| 4 | C1-S2-N3-C4 116°; C5-C6-S7-H17 -59° | 2.9 |
| 5 | C1-S2-N3-C4 116°; C5-C6-S7-H17 176° | 3.6 |

CCc1c(O)cc(NC(C)=O)cc1C(=O)NC1CCCC1:

| conformer | shape | energy above the lowest (kJ/mol) |
| --- | --- | --- |
| 1 | C1-C2-C3-C4 -82°; C3-C4-O5-H27 2°; C6-C7-N8-C9 -162°; C7-N8-C9-C10 175°; C12-C13-C14-O15 138° | 0.0 |
| 2 | C1-C2-C3-C4 -82°; C3-C4-O5-H27 3°; C6-C7-N8-C9 -162°; C7-N8-C9-C10 174°; C12-C13-C14-O15 138° | 0.1 |
| 3 | C1-C2-C3-C4 -82°; C3-C4-O5-H27 -179°; C6-C7-N8-C9 -4°; C7-N8-C9-C10 -178°; C12-C13-C14-O15 130° | 3.1 |
| 4 | C1-C2-C3-C4 77°; C3-C4-O5-H27 176°; C6-C7-N8-C9 -3°; C7-N8-C9-C10 -177°; C12-C13-C14-O15 41° | 3.9 |
| 5 | C1-C2-C3-C4 83°; C3-C4-O5-H27 179°; C6-C7-N8-C9 165°; C7-N8-C9-C10 -177°; C12-C13-C14-O15 -138° | 6.5 |

CC(=O)Nc1cccc(C(=O)NCN(C)C)c1:

| conformer | shape | energy above the lowest (kJ/mol) |
| --- | --- | --- |
| 1 | C1-C2-N4-C5 180°; C2-N4-C5-C6 -168°; C8-C9-C10-O11 -20°; C9-C10-N12-C13 -179°; C10-N12-C13-N14 97° | 0.0 |
| 2 | C1-C2-N4-C5 -177°; C2-N4-C5-C6 -4°; C8-C9-C10-O11 -164°; C9-C10-N12-C13 177°; C10-N12-C13-N14 -96° | 1.4 |
| 3 | C1-C2-N4-C5 -179°; C2-N4-C5-C6 -1°; C8-C9-C10-O11 -159°; C9-C10-N12-C13 -173°; C10-N12-C13-N14 108° | 3.5 |
| 4 | C1-C2-N4-C5 179°; C2-N4-C5-C6 1°; C8-C9-C10-O11 -156°; C9-C10-N12-C13 -173°; C10-N12-C13-N14 110° | 3.5 |
| 5 | C1-C2-N4-C5 177°; C2-N4-C5-C6 4°; C8-C9-C10-O11 29°; C9-C10-N12-C13 -180°; C10-N12-C13-N14 100° | 6.7 |

O[C@H](OC(F)(F)F)N1CCCC[C@@H](F)c2nn[nH]c21:

| conformer | shape | energy above the lowest (kJ/mol) |
| --- | --- | --- |
| 1 | H20-O1-C2-O3 -61°; O1-C2-O3-C4 89°; C2-O3-C4-F5 -49°; O1-C2-N8-C9 54° | 0.0 |
| 2 | H20-O1-C2-O3 -67°; O1-C2-O3-C4 91°; C2-O3-C4-F5 65°; O1-C2-N8-C9 -76°; hydrogen bond N18-H···O1 2.23 Å | 0.2 |
| 3 | H20-O1-C2-O3 -60°; O1-C2-O3-C4 93°; C2-O3-C4-F5 65°; O1-C2-N8-C9 -158°; hydrogen bond N18-H···O1 2.10 Å | 1.2 |
| 4 | H20-O1-C2-O3 177°; O1-C2-O3-C4 98°; C2-O3-C4-F5 64°; O1-C2-N8-C9 -157°; hydrogen bond N18-H···O1 2.16 Å | 4.7 |
| 5 | H20-O1-C2-O3 -170°; O1-C2-O3-C4 62°; C2-O3-C4-F5 158°; O1-C2-N8-C9 53° | 6.4 |

O=C(NCBr)NC[N+](=O)[O-]:

| conformer | shape | energy above the lowest (kJ/mol) |
| --- | --- | --- |
Some things I look for in marginal hands are:
- Aces and kings are worth a lot more than queens and jacks, the point count system does not treat them fairly. The original point count system was designed to be simple not accurate and it treats the top honours unfairly.
- Honours placement is important. Having honours in long suits is more valuable than the same honours in short suits and putting honours together is stronger than honours separated.
- Spot cards especially 10’s have value especially in long suits.
So the hand shown above is a lot better than this hand even though it has the same high card points and an identical distribution.
♠ A2 ♥ 76543 ♦ K6 ♣ QJ2
I think it is pretty obvious that although this hand has the same number of high card points it is much worse than the first hand. You would never think about opening this hand. So I think it is important to treat these hands differently.
When I have very distributional hands I like to count losers. Yesterday I held:
♠ 4 ♥ AKQ982 ♦ AK1054 ♣ 3
How good is this 16-point hand? Very, very good. I have 3 losers. I expect to make 4 hearts with almost no help from partner. Here is what happened to me. My right hand opponent bid 3♠. I bid 4♥. This went pass, pass, 4♠. What would you do now? I bid 5♦ and wouldn’t you know it, partner had enough to bid 6♥. Here was his hand:
♠ 62 ♥ J1073 ♦ 62 ♣ AK9652
Wonderful partner! So here we could make slam quite easily and we only had 24 high card points.
Of course, all of this is not for beginners. It is part of the fun of learning and developing your bridge skills. Hand evaluation is a challenge for beginners and experts too. It’s part of why bridge is so much fun.